Request.
Starting at the line with "### Sm3Hf", write out the rest of the lines further down.

Material.
~~~
# Relaxed crystal structure (computed, from a machine-learned potential, ±1.2 kcal/mol per atom)

### Sm3Hf
Space group Pm-3m (No. 221), 4 atoms in the conventional cell
Cell: a = 4.861 Å
Sm ×3 at 0.0000 0.5000 0.0000
Hf ×1 at 0.5000 0.5000 0.5000
Volume 114.8 Å³ per formula unit, formation energy 14 kcal/mol
~~~

Reply.
### Sm3Hf
Space group Pm-3m (No. 221), 4 atoms in the conventional cell
Cell: a = 4.861 Å
Sm ×3 at 0.0000 0.5000 0.0000
Hf ×1 at 0.5000 0.5000 0.5000
Volume 114.8 Å³ per formula unit, formation energy 14 kcal/mol